/*
**Bond lengths and angles (computed, isolated molecules, atoms numbered as in the SMILES, hydrogens last)**

COc1ccc(C(=N)CNC(C)=O)cc1

bond	length (Å)
C1-O2	1.417
O2-C3	1.354
C3:C4	1.398
C4:C5	1.380
C5:C6	1.402
C6-C7	1.483
C7=N8	1.277
C7-C9	1.508
C9-N10	1.435
N10-C11	1.351
C11-C12	1.508
C11=O13	1.222
C6:C14	1.392
C14:C15	1.393
C15:C3	1.391

angle	value (degrees)
C1-O2-C3	117.1
O2-C3-C4	115.7
O2-C3-C15	124.6
C4-C3-C15	119.7
C3-C4-C5	120.1
C4-C5-C6	121.2
C5-C6-C7	120.6
C5-C6-C14	117.9
C7-C6-C14	121.5
C6-C7-N8	125.1
C6-C7-C9	117.1
N8-C7-C9	117.8
C7-C9-N10	110.4
C9-N10-C11	120.8

C=CCCOC(=O)Cc1ccc(N)cc1

bond	length (Å)
C1=C2	1.331
C2-C3	1.497
C3-C4	1.520
C4-O5	1.437
O5-C6	1.346
C6=O7	1.204
C6-C8	1.510
C8-C9	1.509
C9:C10	1.393
C10:C11	1.388
C11:C12	1.396
C12-N13	1.398
C12:C14	1.396
C14:C15	1.388
C15:C9	1.392

angle	value (degrees)
C1-C2-C3	123.9
C2-C3-C4	112.8
C3-C4-O5	109.9
C4-O5-C6	116.7
O5-C6-O7	124.5
O5-C6-C8	110.5
O7-C6-C8	124.9
C6-C8-C9	109.8
C8-C9-C10	120.5
C8-C9-C15	121.2
C10-C9-C15	118.2
C9-C10-C11	121.1
C10-C11-C12	120.5
C11-C12-N13	120.7
*/

How many lines above contain "C3-C4-O5"?

1

In The News

Homeland Security fails to follow-through on cross-border directive

By Jami Jones, Senior Editor - Land Line
Posted Nov 30th 2011 7:00AM

With the cross-border trucking pilot program with Mexico entering its sixth week, lawmakers are pressing the Department of Homeland Security to issue enforcement guidelines to law enforcement – something Congress mandated in 2006.

The Section 703 of the Safe Port Act of 2006 mandated that the Department of Homeland Security issue guidelines for federal state and local law enforcement officials on how to identify noncompliance with federal laws that apply to cross-border trucking.

Peter King, chairman of the House Committee on Homeland Security, and Candice Miller, chairman of the Subcommittee on Border and Maritime Security, wrote a letter to the secretary of Homeland Security asking why the agency had not complied with the mandate.

“We are encouraged that the Homeland Security Committee is taking the initiative to follow up on the status of the guidelines Congress called for years ago,” said OOIDA Director of Government Affairs Laura O’Neill. “With the rate at which they’re forging ahead with this program, one would think the DHS would be working in lockstep with DOT to determine how enforcement should work. Unfortunately, it’s open the border first, regulate later.”

The pair sent a letter on Nov. 21 to Secretary of Homeland Security Janet Napolitano asking about the agency’s “apparent failure” to issue the guidelines.

“Given the numerous regulations and strict oversight your department places over our domestic trucking industry, we would hope that your department would take an equally active role in foreign carriers operating within the United States,” King and Miller wrote.

King and Miller recognized the continued need for more resources needed by Homeland Security both at the ports and entry and all points in between.

The letter acknowledges the intention of the pilot program to increase the volumes of trucks crossing at the border. However, without the mandated guidance in place, the agency could be creating a “security and safety issue,” the lawmakers stated in the letter.

“Therefore, we want to make certain that the department is taking all precautions and steps necessary to ensure that we are properly and thoroughly vetting the trucks and drivers entering this country, and providing necessary guidance to our federal, state and local partners who will encounter these trucks in their various jurisdictions during the course of their duties,” they stated.

King and Miller closed the letter by requesting a written response outlining the agencies’ guidelines on the issue within 30 days.

The cross-border trucking pilot program officially began on Oct. 18 with the first truck operated by Transportes Olympic crossing the border days later. The agency credited Transportes for 18 months of operation in the previous cross-border demonstration program and granted the motor carrier permanent authority.

To date, it remains the only motor carrier granted authority through the pilot program.

One other motor carrier, Grupo Behr passed the pre-authority safety audit only to meet significant pushback during the Federal Register notice’s comment period. The agency has Grupo under further review.

More recently on Nov. 28, it was announced that the Mexico-based motor carrier Moises Alvarez Perez had successfully passed its pre-authority safety audit. That announcement was officially published in the Federal Register Nov. 29. The public has until Dec. 9 to comment on the audit or the company’s application to participate in the pilot program.